== Task ==
Starting at the line with "0.5433 0.8854", write out the rest of the lines below.

== Data ==
=====
## Crystal structures (computed, machine-learned potential, ±1.2 kcal/mol per atom)

### Na11W13O39
Space group P-1 (No. 2), 63 atoms in the conventional cell
Cell: a = 6.674 Å, b = 8.615 Å, c = 13.892 Å, α = 75.64 °, β = 80.79 °, γ = 75.03 °
Na ×2 at 0.6136 0.1937 0.4599
Na ×2 at 0.4628 0.2721 0.8462
Na ×1 at 0.0000 0.5000 0.0000
Na ×2 at 0.8492 0.5759 0.3831
Na ×2 at 0.2336 0.8834 0.9223
Na ×2 at 0.0781 0.9644 0.3072
W ×2 at 0.6533 0.4242 0.6163
W ×1 at 0.5000 0.5000 0.0000
W ×2 at 0.4236 0.0365 0.6925
W ×2 at 0.8072 0.3465 0.2303
W ×2 at 0.9601 0.2715 0.8460
W ×2 at 0.1155 0.1934 0.4601
W ×2 at 0.2693 0.1169 0.0778
O ×1 at 0.5000 0.5000 0.5000
O ×2 at 0.5794 0.4627 0.3085
O ×2 at 0.6570 0.4240 0.1142
O ×2 at 0.2686 0.6182 0.0754
O ×2 at 0.6961 0.1518 0.2696
O ×2 at 0.7703 0.6149 0.5752
O ×2 at 0.5381 0.2306 0.6540
O ×2 at 0.9192 0.5406 0.1919
O ×2 at 0.3854 0.3071 0.0366
O ×2 at 0.3468 0.0744 0.3861
O ×2 at 0.1920 0.1538 0.7693
O ×2 at 0.0359 0.2296 0.1529
O ×2 at 0.1153 0.1924 0.9616
O ×2 at 0.8087 0.3434 0.7304
O ×2 at 0.5759 0.9642 0.8079
O ×2 at 0.8841 0.3079 0.5384
O ×1 at 0.5000 0.0000 0.0000
O ×2 at 0.2688 0.1155 0.5768
O ×2 at 0.9582 0.2684 0.3472
O ×2 at 0.8458 0.0770 0.8845
O ×1 at 0.0000 0.0000 0.5000
Volume 743.6 Å³ per formula unit, formation energy -3265 kcal/mol

---

### SrFe2Se4O12
Space group P2/m (No. 10), 19 atoms in the conventional cell
Cell: a = 7.030 Å, b = 5.365 Å, c = 7.116 Å, β = 91.68 °
Sr ×1 at 0.5000 0.5000 0.0000
Fe ×1 at 0.0000 0.0000 0.0000
Fe ×1 at 0.5000 0.5000 0.5000
Se ×2 at 0.9130 0.5000 0.7787
Se ×2 at 0.2935 0.0000 0.6081
O ×2 at 0.2280 0.5000 0.4156
O ×2 at 0.1041 0.0000 0.7442
O ×4 at 0.5720 0.2430 0.3063
O ×4 at 0.1831 0.2660 0.0906
Volume 268.3 Å³ per formula unit, formation energy -640 kcal/mol

---

### MgHg4Cr4H4O18
Space group P1 (No. 1), 31 atoms in the conventional cell
Cell: a = 5.222 Å, b = 6.478 Å, c = 12.858 Å, α = 92.64 °, β = 99.91 °, γ = 112.54 °
Mg ×1 at 0.3582 0.5192 0.5625
Cr ×1 at 0.1787 0.2149 0.3714
Cr ×1 at 0.6268 0.3205 0.0961
Cr ×1 at 0.9225 0.7784 0.6277
Cr ×1 at 0.3646 0.7188 0.9024
Hg ×1 at 0.9303 0.6390 0.3654
Hg ×1 at 0.0039 0.8877 0.1140
Hg ×1 at 0.6698 0.1268 0.5739
Hg ×1 at 0.9904 0.1452 0.8707
H ×1 at 0.3870 0.6621 0.2036
H ×1 at 0.5433 0.8854 0.2738
H ×1 at 0.6092 0.3623 0.7693
H ×1 at 0.4305 0.1080 0.7795
O ×1 at 0.9501 0.9475 0.3221
O ×1 at 0.7263 0.5903 0.1571
O ×1 at 0.9834 0.0624 0.6664
O ×1 at 0.2639 0.4605 0.8367
O ×1 at 0.4054 0.3361 0.3013
O ×1 at 0.7703 0.1877 0.1732
O ×1 at 0.6919 0.6013 0.6896
O ×1 at 0.2210 0.8675 0.8334
O ×1 at 0.0312 0.3907 0.4303
O ×1 at 0.2644 0.1828 0.0646
O ×1 at 0.2091 0.7410 0.6053
O ×1 at 0.7244 0.8518 0.9268
O ×1 at 0.3712 0.2289 0.5019
O ×1 at 0.7387 0.3336 0.9876
O ×1 at 0.6959 0.7326 0.5052
O ×1 at 0.2696 0.6981 0.0152
O ×1 at 0.3534 0.7728 0.2465
O ×1 at 0.6046 0.2106 0.7618
Volume 392.7 Å³ per formula unit, formation energy -930 kcal/mol

---

### VOF3
Space group Cm (No. 8), 40 atoms in the conventional cell
Cell: a = 12.352 Å, b = 7.722 Å, c = 5.890 Å, β = 108.69 °
V ×2 at 0.2049 0.0000 0.6843
V ×2 at 0.7254 0.0000 0.1995
V ×2 at 0.4713 0.0000 0.4371
V ×2 at 0.9670 0.0000 0.9397
O ×2 at 0.1032 0.0000 0.7973
O ×2 at 0.8766 0.0000 0.6832
O ×2 at 0.3982 0.0000 0.1666
O ×2 at 0.6455 0.0000 0.9332
F ×4 at 0.5123 0.2885 0.0107
F ×4 at 0.2654 0.1969 0.7885
F ×4 at 0.7635 0.2141 0.2787
F ×2 at 0.6238 0.0000 0.3688
F ×4 at 0.5143 0.2129 0.5205
F ×2 at 0.1341 0.0000 0.3804
F ×2 at 0.8745 0.0000 0.1308
=====

== Answer ==
H ×1 at 0.5433 0.8854 0.2738
H ×1 at 0.6092 0.3623 0.7693
H ×1 at 0.4305 0.1080 0.7795
O ×1 at 0.9501 0.9475 0.3221
O ×1 at 0.7263 0.5903 0.1571
O ×1 at 0.9834 0.0624 0.6664
O ×1 at 0.2639 0.4605 0.8367
O ×1 at 0.4054 0.3361 0.3013
O ×1 at 0.7703 0.1877 0.1732
O ×1 at 0.6919 0.6013 0.6896
O ×1 at 0.2210 0.8675 0.8334
O ×1 at 0.0312 0.3907 0.4303
O ×1 at 0.2644 0.1828 0.0646
O ×1 at 0.2091 0.7410 0.6053
O ×1 at 0.7244 0.8518 0.9268
O ×1 at 0.3712 0.2289 0.5019
O ×1 at 0.7387 0.3336 0.9876
O ×1 at 0.6959 0.7326 0.5052
O ×1 at 0.2696 0.6981 0.0152
O ×1 at 0.3534 0.7728 0.2465
O ×1 at 0.6046 0.2106 0.7618
Volume 392.7 Å³ per formula unit, formation energy -930 kcal/mol

---

### VOF3
Space group Cm (No. 8), 40 atoms in the conventional cell
Cell: a = 12.352 Å, b = 7.722 Å, c = 5.890 Å, β = 108.69 °
V ×2 at 0.2049 0.0000 0.6843
V ×2 at 0.7254 0.0000 0.1995
V ×2 at 0.4713 0.0000 0.4371
V ×2 at 0.9670 0.0000 0.9397
O ×2 at 0.1032 0.0000 0.7973
O ×2 at 0.8766 0.0000 0.6832
O ×2 at 0.3982 0.0000 0.1666
O ×2 at 0.6455 0.0000 0.9332
F ×4 at 0.5123 0.2885 0.0107
F ×4 at 0.2654 0.1969 0.7885
F ×4 at 0.7635 0.2141 0.2787
F ×2 at 0.6238 0.0000 0.3688
F ×4 at 0.5143 0.2129 0.5205
F ×2 at 0.1341 0.0000 0.3804
F ×2 at 0.8745 0.0000 0.1308